# Data
/*
Calculated positions (Å) and forces (eV/Å, ±0.009), a distorted molecule. Atoms in the order of the SMILES, hydrogens last

## CC(=O)CC/C=C/c1cccs1

Energy above the relaxed shape: 0.413 eV

{"atoms": ["C", "C", "O", "C", "C", "C", "C", "C", "C", "C", "C", "S", "H", "H", "H", "H", "H", "H", "H", "H", "H", "H", "H", "H"],
 "positions": [[1.317, 0.462, -3.899], [0.423, -0.347, -2.936], [0.72, -1.519, -2.724], [-0.796, 0.361, -2.395], [-1.435, -0.454, -1.239], [-0.59, -0.549, -0.063], [-0.913, 0.0, 1.162], [-0.139, -0.054, 2.361], [-0.468, 0.491, 3.595], [0.526, 0.276, 4.594], [1.614, -0.407, 4.08], [1.463, -0.794, 2.427], [0.674, 1.038, -4.593], [1.825, 1.209, -3.267], [2.011, -0.12, -4.366], [-0.494, 1.309, -2.044], [-1.464, 0.511, -3.208], [-1.68, -1.456, -1.634], [-2.402, 0.036, -0.994], [0.318, -1.133, -0.155], [-1.883, 0.521, 1.263], [-1.403, 0.933, 3.767], [0.444, 0.535, 5.606], [2.488, -0.716, 4.631]],
 "forces": [[-2.677, 2.179, 2.103], [1.33, -0.93, -1.421], [-0.733, 1.162, 0.298], [0.59, -1.956, 1.168], [-1.639, 0.439, -1.573], [0.202, 0.51, 2.734], [-0.59, -0.416, -2.054], [1.024, 0.05, 0.897], [1.238, -1.094, -0.574], [0.566, -0.87, -1.858], [-0.354, 0.378, 0.733], [-0.93, 0.408, 0.001], [0.457, -0.368, 0.195], [-0.04, -0.128, -0.285], [1.646, -1.631, -1.285], [0.324, 1.226, 0.382], [-0.714, 0.073, -0.733], [0.17, 0.352, 0.183], [0.535, -0.308, -0.002], [0.128, 0.089, -0.006], [0.587, -0.237, -0.128], [-1.015, 0.631, 0.199], [-0.107, 0.424, 1.101], [0.005, 0.016, -0.077]]}

-----

A distorted molecule, computed positions (Å), relaxed positions (Å), forces (kcal/mol/Å, ±0.2) and work on the way back, half of force times distance (kcal/mol). Atoms in the order of the SMILES, hydrogens last

COCC[SiH2]C1CC1

atom x y z x0 y0 z0 Fx Fy Fz work
C1 2.935 -0.952 -0.060 2.938 -0.968 -0.119 -34.5 -58.0 -100.3 3.4
O2 1.508 -1.309 -0.510 1.600 -1.189 -0.497 111.4 45.8 -15.7 7.8
C3 0.828 -1.572 0.613 0.792 -1.549 0.608 -21.9 37.3 53.3 0.7
C4 -0.506 -1.778 0.158 -0.626 -1.737 0.105 -154.3 43.6 2.4 10.1
Si5 -1.246 -0.314 -1.004 -1.174 -0.300 -0.975 128.1 -2.2 33.3 5.1
C6 -0.703 1.320 -0.208 -0.668 1.317 -0.236 43.9 -49.4 -13.5 1.0
C7 -1.522 1.846 0.915 -1.486 1.885 0.908 78.1 73.4 41.9 2.7
C8 -1.447 2.523 -0.384 -1.539 2.539 -0.435 -112.3 53.0 -89.7 7.9
H9 3.438 -0.661 -1.017 3.482 -0.662 -1.007 -7.9 -0.8 25.2 0.0
H10 3.357 -1.890 0.277 3.390 -1.879 0.285 5.8 0.6 7.5 0.1
H11 2.927 -0.217 0.658 3.009 -0.180 0.638 -3.7 39.5 36.1 0.2
H12 1.176 -2.454 1.068 1.187 -2.461 1.071 20.3 -24.9 26.8 0.2
H13 0.792 -0.686 1.380 0.827 -0.751 1.360 10.8 -31.7 -25.1 1.5
H14 -0.761 -2.630 -0.438 -0.705 -2.669 -0.458 10.5 -22.8 -1.1 0.7
H15 -1.326 -1.725 1.010 -1.301 -1.820 0.959 39.3 -9.6 -29.4 1.7
H16 -2.579 -0.395 -1.038 -2.657 -0.290 -1.032 -81.1 -4.0 -3.6 2.9
H17 -0.587 -0.404 -2.324 -0.671 -0.450 -2.355 -8.3 -0.6 -3.6 0.4
H18 0.364 1.555 -0.169 0.395 1.521 -0.183 -3.4 -16.2 5.3 0.2
H19 -0.968 2.447 1.728 -0.955 2.395 1.698 -22.9 -32.2 -25.9 1.1
H20 -2.371 1.375 1.206 -2.356 1.331 1.232 -53.5 -29.5 17.9 0.5
H21 -1.022 3.522 -0.585 -1.042 3.490 -0.553 1.6 -19.0 14.3 0.5
H22 -2.437 2.418 -1.104 -2.443 2.425 -1.016 54.0 7.7 43.8 1.8

Sum of the work: 50.5 kcal/mol. Energy above the relaxed shape: 51.0 kcal/mol

-----

**Bond strengths, calculated (gas phase, 298.15 K, machine-learned potential, ±1.9 kJ/mol)**

NCc1cscc1F

bond	radicals formed	bond dissociation enthalpy (kJ/mol)
C-F	NCc1[c]csc1 + fluorine atom, [F]	526.3
*/

# Task
Write out the material above again, unchanged.

# Answer
Calculated positions (Å) and forces (eV/Å, ±0.009), a distorted molecule. Atoms in the order of the SMILES, hydrogens last

## CC(=O)CC/C=C/c1cccs1

Energy above the relaxed shape: 0.413 eV

{"atoms": ["C", "C", "O", "C", "C", "C", "C", "C", "C", "C", "C", "S", "H", "H", "H", "H", "H", "H", "H", "H", "H", "H", "H", "H"],
 "positions": [[1.317, 0.462, -3.899], [0.423, -0.347, -2.936], [0.72, -1.519, -2.724], [-0.796, 0.361, -2.395], [-1.435, -0.454, -1.239], [-0.59, -0.549, -0.063], [-0.913, 0.0, 1.162], [-0.139, -0.054, 2.361], [-0.468, 0.491, 3.595], [0.526, 0.276, 4.594], [1.614, -0.407, 4.08], [1.463, -0.794, 2.427], [0.674, 1.038, -4.593], [1.825, 1.209, -3.267], [2.011, -0.12, -4.366], [-0.494, 1.309, -2.044], [-1.464, 0.511, -3.208], [-1.68, -1.456, -1.634], [-2.402, 0.036, -0.994], [0.318, -1.133, -0.155], [-1.883, 0.521, 1.263], [-1.403, 0.933, 3.767], [0.444, 0.535, 5.606], [2.488, -0.716, 4.631]],
 "forces": [[-2.677, 2.179, 2.103], [1.33, -0.93, -1.421], [-0.733, 1.162, 0.298], [0.59, -1.956, 1.168], [-1.639, 0.439, -1.573], [0.202, 0.51, 2.734], [-0.59, -0.416, -2.054], [1.024, 0.05, 0.897], [1.238, -1.094, -0.574], [0.566, -0.87, -1.858], [-0.354, 0.378, 0.733], [-0.93, 0.408, 0.001], [0.457, -0.368, 0.195], [-0.04, -0.128, -0.285], [1.646, -1.631, -1.285], [0.324, 1.226, 0.382], [-0.714, 0.073, -0.733], [0.17, 0.352, 0.183], [0.535, -0.308, -0.002], [0.128, 0.089, -0.006], [0.587, -0.237, -0.128], [-1.015, 0.631, 0.199], [-0.107, 0.424, 1.101], [0.005, 0.016, -0.077]]}

-----

A distorted molecule, computed positions (Å), relaxed positions (Å), forces (kcal/mol/Å, ±0.2) and work on the way back, half of force times distance (kcal/mol). Atoms in the order of the SMILES, hydrogens last

COCC[SiH2]C1CC1

atom x y z x0 y0 z0 Fx Fy Fz work
C1 2.935 -0.952 -0.060 2.938 -0.968 -0.119 -34.5 -58.0 -100.3 3.4
O2 1.508 -1.309 -0.510 1.600 -1.189 -0.497 111.4 45.8 -15.7 7.8
C3 0.828 -1.572 0.613 0.792 -1.549 0.608 -21.9 37.3 53.3 0.7
C4 -0.506 -1.778 0.158 -0.626 -1.737 0.105 -154.3 43.6 2.4 10.1
Si5 -1.246 -0.314 -1.004 -1.174 -0.300 -0.975 128.1 -2.2 33.3 5.1
C6 -0.703 1.320 -0.208 -0.668 1.317 -0.236 43.9 -49.4 -13.5 1.0
C7 -1.522 1.846 0.915 -1.486 1.885 0.908 78.1 73.4 41.9 2.7
C8 -1.447 2.523 -0.384 -1.539 2.539 -0.435 -112.3 53.0 -89.7 7.9
H9 3.438 -0.661 -1.017 3.482 -0.662 -1.007 -7.9 -0.8 25.2 0.0
H10 3.357 -1.890 0.277 3.390 -1.879 0.285 5.8 0.6 7.5 0.1
H11 2.927 -0.217 0.658 3.009 -0.180 0.638 -3.7 39.5 36.1 0.2
H12 1.176 -2.454 1.068 1.187 -2.461 1.071 20.3 -24.9 26.8 0.2
H13 0.792 -0.686 1.380 0.827 -0.751 1.360 10.8 -31.7 -25.1 1.5
H14 -0.761 -2.630 -0.438 -0.705 -2.669 -0.458 10.5 -22.8 -1.1 0.7
H15 -1.326 -1.725 1.010 -1.301 -1.820 0.959 39.3 -9.6 -29.4 1.7
H16 -2.579 -0.395 -1.038 -2.657 -0.290 -1.032 -81.1 -4.0 -3.6 2.9
H17 -0.587 -0.404 -2.324 -0.671 -0.450 -2.355 -8.3 -0.6 -3.6 0.4
H18 0.364 1.555 -0.169 0.395 1.521 -0.183 -3.4 -16.2 5.3 0.2
H19 -0.968 2.447 1.728 -0.955 2.395 1.698 -22.9 -32.2 -25.9 1.1
H20 -2.371 1.375 1.206 -2.356 1.331 1.232 -53.5 -29.5 17.9 0.5
H21 -1.022 3.522 -0.585 -1.042 3.490 -0.553 1.6 -19.0 14.3 0.5
H22 -2.437 2.418 -1.104 -2.443 2.425 -1.016 54.0 7.7 43.8 1.8

Sum of the work: 50.5 kcal/mol. Energy above the relaxed shape: 51.0 kcal/mol

-----

**Bond strengths, calculated (gas phase, 298.15 K, machine-learned potential, ±1.9 kJ/mol)**

NCc1cscc1F

bond	radicals formed	bond dissociation enthalpy (kJ/mol)
C-F	NCc1[c]csc1 + fluorine atom, [F]	526.3

Overview of Advanced JavaScript
The training program dives deep into the concepts of Advanced Javascript. At the end of this
- Participants will know how to use regular expressions to validate data and as well Implement structured exception handling and Manage Ajax requests
- Participants will learn to create custom JavaScript object classes, use advanced JavaScript techniques such as closures and Write JavaScript code using established coding standards and best practices
3 Days
Prerequisite for Advanced JavaScript
Prior experience in below technologies is good to have :
- Basic JavaScript
- Basic Ajax
Course Outline for Advanced JavaScript
- Scope in JavaScript
- The var Keyword
- Scope in Nested Functions
- The let Keyword
- Exercise: Scope
Advanced Objects
- Object-Oriented Programming
- Prototyping
- Objects in JavaScript
- Prototyping in JavaScript
- Composing Prototypes
- Exercise: Prototyping
- ES2015 Classes
- Static Methods
- Exercise: ES2015 Classes & Static Methods
- Inheritance
- Maps
- Map vs Object?
- Sets
- Exercise: Guessing Game with Map and Set
- Modules
- Browser Support for ES2015 Modules
- Module Overview
- Modules Example
Advanced Functions
- Function Declarations
- Function Expressions
- Default Values
- Flexible Arguments
- Exercise: Flexible Arguments
- Closures
- Exercise: Closures
- Immediately-Invoked Function Expressions (IIFEs)
- Callbacks
- Recursion
- Exercise: Recursion
Advanced Arrays
- Arrays
- Arrays Methods
- Iterators and Arrow Functions
- Iterators
- Arrow Functions
- Static Array Methods
- Array.isArray()
- Array.from()
- Array.of()
- Array Prototype Methods
- Array.prototype.fill()
- Array.prototype.filter()
- Array.prototype.find()
- Array.prototype.forEach()
- Array.prototype.indexOf()
- Array.prototype.keys()
- Array.prototype.map()
- Array.prototype.reduce()
- Exercise: Find the Mode
- XMLHttpRequest
- The XMLHttpRequest Object
- Handling the Response
- Nodejs
- Installing Node.js
- Running Node.js
- A First Node.js Application & Server
- Using the XMLHttpRequest Object
- Exercise: Ajax using the POST method
- The Callback Function
- Exercise: Displaying and Updating Records
- Promises
- CORS/JSONP: Accessing Remote Sites
- Exercise: Retrieving Country Info from GeoNames via CORS
- Exercise: Retrieving State Names from Yahoo! with JSONP
- CORS Vs JSONP Differences
- Review of Object Literals
- Arrays
- Objects
- Arrays in Objects
- Objects in Arrays
- Back to JSON
- JSON Syntax
- JSON Parsers
- Exercise: Using JSON
Errors & Exceptions
- Runtime Errors
- Completely unhandled errors
- Globally handled errors
- Structured Error Handling
- Throwing custom errors
- Nested Try/Catch
- Exercise: Try/Catch/Finally
Regular Expressions
- Getting Started
- JavaScript’s Regular Expression Methods
- Flags
- String Methods
- Regular Expression Syntax
- Start and End ( ^ $ )
- Number of Occurrences ( ? + * {} )
- Common Characters ( . \d \D \w \W \s \S )
- Grouping ( [] )
- Negation ( ^ )
- Subpatterns ( () )
- Alternatives ( | )
- Escape Character ( \ )
- Backreferences
- Form Validation with Regular Expressions
- Exercise: Advanced Form Validation
- Cleaning Up Form Entries
- Exercise: Cleaning Up Form Entries